Data.
~~~
## Deprotonation enthalpies, computed (isolated molecules, 298.15 K, ±2 kJ/mol)

### CC(N)C(=O)OCC(F)(F)F

ion formed: atom | deprotonation enthalpy (kJ/mol)
C[C-](N)C(=O)OCC(F)(F)F: C | 1519
CC([NH-])C(=O)OCC(F)(F)F: N | 1590

### COC(=O)CC(=O)C(C)=O

COC(=O)[CH-]C(=O)C(C)=O: C | 1411
[CH2-]C(=O)C(=O)CC(=O)OC: C | 1463
~~~

Task.
Starting at the line with "### COC(=O)CC(=O)C(C)=O", write out the rest of the lines before this.

Answer.
### COC(=O)CC(=O)C(C)=O

COC(=O)[CH-]C(=O)C(C)=O: C | 1411
[CH2-]C(=O)C(=O)CC(=O)OC: C | 1463

Maged Rizk, a gastroenterologist at the Cleveland Clinic in Ohio. For instance, strong emotions – such as fear and anxiety –impact the brain’s limbic system, which sends signals to the organs within the gastrointestinal tract. The result can be diarrhea, nausea, irritable bowel syndrome and...
Heavy alcohol use candamage the lungsin several ways. It can weaken the immune system, damage the surface cells of the lungs and harm the cilia that help to remove foreign particles from the lungs. This can lead to a syndrome called alcoholic lung, which can start to develop in as little...
Constipation:The colon is the final chance for probiotics to do their job. If you’ve starved them of the fiber they live on, you’ll have too small of a colony to keep your stools soft and moving. Irritable Bowel Syndrome:The most common GI disorder in the world, this painful disease ...
According to differentiation of traditional Chinese medicine, Irritable Bowel Syndrome was classified into two types, disharmony of the liver and spleen and deficiency of the heart and spleen, which were treated with acupuncture respectively. As a result, of 31 cases, 25 cases had marked ...
Crohn’s disease, which causes pain and swelling in other places in your gut, not just your colon Irritable bowel syndrome An infection The only way to know why you have symptoms is to see your doctor and get tested. If you already know you have ulcerative colitis, call your doctor if ...
“The physical manifestations – chronic neck and back pain, headache, stomach and abdominal pain, irritable bowel syndrome – that can accompany anxiety disorder can be mild or severe,” Dr. Seymour explains. “Often anxiety is not the problem; it’s what manifests from it emotionally and phy...
Stress and anxiety can lead to stomach issues like cramps, bloating,constipation, anddiarrhea. If you haveirritable bowel syndrome, stress may trigger flare-ups, which can cause digestive discomfort. If you’re stressed and starting to notice any of these symptoms, it could be a sign that you...
People with celiac disease often are diagnosed with irritable bowel syndrome. In addition, other types of digestive symptoms can appear. For example, flatulence and excessive gas are common, as is abdominal bloating (many people describe themselves as looking pregnant). It's also common to have ...
Research shows a link between depression, inflammation, and changes in the immune system. Those with depression are more likely to suffer from irritable bowel syndrome (IBS), type 2 diabetes, and arthritis. However, it’s unclear where the cause and effect is. Social effects It’s not ...
Beata Rydyger, BS.c., R.H.N., is aregistered holistic nutritionist(Canadian certification) who specializes in a wide range of nutritional needs. She works with those who have diabetes, gluten intolerance, and irritable bowel syndrome.